'''
Conformers, calculated (isolated molecules, atoms numbered as in the SMILES, hydrogens last, from a machine-learned potential, ±0.004 eV):

**CP(C)[C@@H](Br)[C@H]1CCCOC1**

conformer: shape | energy above the lowest (eV)
1: C1-P2-C4-Br5 48°; P2-C4-C6-C7 50°; C4 on C6 equatorial | 0.000
2: C1-P2-C4-Br5 61°; P2-C4-C6-C7 168°; C4 on C6 equatorial | 0.028
3: C1-P2-C4-Br5 152°; P2-C4-C6-C7 52°; C4 on C6 equatorial | 0.104
4: C1-P2-C4-Br5 167°; P2-C4-C6-C7 -41°; C4 on C6 equatorial | 0.128
5: C1-P2-C4-Br5 -89°; P2-C4-C6-C7 151°; C4 on C6 equatorial | 0.181

**CC(C)(C)C(O)(O)Cc1ccc(Cl)cc1**

1: C1-C2-C5-O6 64°; C2-C5-O6-H25 68°; C2-C5-O7-H26 174°; C2-C5-C8-C9 -169°; C5-C8-C9-C10 -83° | 0.000
2: C1-C2-C5-O6 67°; C2-C5-O6-H25 179°; C2-C5-O7-H26 -56°; C2-C5-C8-C9 -61°; C5-C8-C9-C10 118° | 0.123

**COc1ccc(C2=C[C@@H]2C2CCC2)cc1**

1: C1-O2-C3-C4 -179°; C5-C6-C7-C8 0°; C8-C9-C10-C11 -158° | 0.000
2: C1-O2-C3-C4 -180°; C5-C6-C7-C8 -180°; C8-C9-C10-C11 98° | 0.007
3: C1-O2-C3-C4 -180°; C5-C6-C7-C8 1°; C8-C9-C10-C11 -45° | 0.008
4: C1-O2-C3-C4 -1°; C5-C6-C7-C8 5°; C8-C9-C10-C11 -147° | 0.016
5: C1-O2-C3-C4 -1°; C5-C6-C7-C8 2°; C8-C9-C10-C11 -45° | 0.016

**N#Cc1cc(C#Cc2cnno2)nnc1C(=O)Nc1cncnn1**

1: N14-C15-C16-O17 -180°; C15-C16-N18-C19 -180°; C16-N18-C19-C20 -1° | 0.000
2: N14-C15-C16-O17 -179°; C15-C16-N18-C19 180°; C16-N18-C19-C20 2° | 0.024
3: N14-C15-C16-O17 -179°; C15-C16-N18-C19 180°; C16-N18-C19-C20 1° | 0.027

**CCO[C@@H]1OCC[C@@H]1SCc1cnc(O)nn1**

1: C1-C2-O3-C4 -179°; C2-O3-C4-O5 -64°; C7-C8-S9-C10 180°; C8-S9-C10-C11 78°; S9-C10-C11-C12 62° | 0.000
2: C1-C2-O3-C4 -83°; C2-O3-C4-O5 -71°; C7-C8-S9-C10 -169°; C8-S9-C10-C11 -59°; S9-C10-C11-C12 -67° | 0.050
3: C1-C2-O3-C4 -178°; C2-O3-C4-O5 -69°; C7-C8-S9-C10 92°; C8-S9-C10-C11 -61°; S9-C10-C11-C12 -68° | 0.051
4: C1-C2-O3-C4 96°; C2-O3-C4-O5 -66°; C7-C8-S9-C10 75°; C8-S9-C10-C11 63°; S9-C10-C11-C12 70° | 0.064
5: C1-C2-O3-C4 -180°; C2-O3-C4-O5 -66°; C7-C8-S9-C10 -67°; C8-S9-C10-C11 65°; S9-C10-C11-C12 -112° | 0.107

**CCO[C@@H]1OCC[C@H]1SCc1cnc(O)nn1**

1: C1-C2-O3-C4 -176°; C2-O3-C4-O5 -65°; C7-C8-S9-C10 -95°; C8-S9-C10-C11 62°; S9-C10-C11-C12 73° | 0.000
2: C1-C2-O3-C4 -178°; C2-O3-C4-O5 -65°; C7-C8-S9-C10 69°; C8-S9-C10-C11 -73°; S9-C10-C11-C12 116° | 0.029
3: C1-C2-O3-C4 -84°; C2-O3-C4-O5 -67°; C7-C8-S9-C10 -80°; C8-S9-C10-C11 -67°; S9-C10-C11-C12 -70° | 0.030
4: C1-C2-O3-C4 -177°; C2-O3-C4-O5 -65°; C7-C8-S9-C10 -74°; C8-S9-C10-C11 -64°; S9-C10-C11-C12 97° | 0.064
5: C1-C2-O3-C4 -73°; C2-O3-C4-O5 -59°; C7-C8-S9-C10 -156°; C8-S9-C10-C11 -59°; S9-C10-C11-C12 101° | 0.070
'''

Which lines further up have "last" in them? List them unchanged.

Conformers, calculated (isolated molecules, atoms numbered as in the SMILES, hydrogens last, from a machine-learned potential, ±0.004 eV):

Despite Liberia's peace agreement, rights violations persist in troubled 'pockets of insecurity', says UN Coordinator

AFR/708, IHA/800
MONROVIA, 25 September (Office for the Coordination of Humanitarian Affairs) -- The Special Humanitarian Coordinator for Liberia, Ross Mountain, today expressed his concern for civilians who, despite the signing of a peace agreement, continue to be subjected to serious human rights violations in north-central Liberia.

"A pattern of instability, characterized by sporadic weapons fire, looting and human rights violations is emerging across the north-central Liberian counties of Bong, Lofa and Nimba", said Mr. Mountain.

The situation north of Gbarnga, in Bong County, remains fragile, with reported clashes between Liberians United for Reconciliation and Democracy (LURD) and government militia around Palala sparking a new wave of population movements in the region. From Lofa County too, the Office for the United Nations High Commissioner for Refugees (UNHCR) have reported several thousand new Liberian refugees who have fled into the southern Guinean town of Fassankoni, fearing renewed combat in that region.

"A similar pattern has now occurred in Nimba County where an unknown number of civilians have uprooted their lives, and are now on the move inside the county, this time as a result of reported clashes between the Government and Movement for Democracy in Liberia (MODEL) forces", added Mr. Mountain.

Mr. Mountain said that testimony collected from recently internally displaced persons in Totota this week by the United Nations indicates that acts of physical violence against civilians are continuing.

"At a time when the United Nations and our non-governmental organization partners have begun to make significant inroads in terms of access to civilians, it is disturbing that these 'pockets' of insecurity remain", said Mr. Mountain.

As part of a concerted effort by the United Nations to meet the humanitarian needs of all Liberians, the United Nations Country Team have identified five regional 'hubs' in Sagleipie (Nimba County), Voinjama (Lofa County), Gbarnga/Phebe (Bong County), Harper (Maryland County) and Zwedru (Grand Gedeh County).

"These hubs will serve as critical outreach posts from where a coordinated response to humanitarian needs can be met in a swift and localized manner. Over time, it is our hope that our reach will extend well beyond these centres and into areas the international community has not accessed for more than three years", Mr. Mountain added.

For further information, please call Nicholas McGowan, OCHA Liberia, tel.: +377 47 530 433; Stephanie Bunker, OCHA New York, tel.: +212 963 1143; Elizabeth Byrs, OCHA Geneva, tel.: +41 22 917 2653.